Data:
~~~
Relaxed molecules: calculated positions (bohr); atoms in no particular order

atom,x (bohr),y (bohr),z (bohr)
C1,4.437,-3.694,-3.741
C2,-1.757,3.847,-0.285
C3,-0.904,-1.762,0.408
C4,-4.900,3.440,2.976
H5,0.180,-6.434,-2.463
H6,-3.509,-1.321,3.295
C7,7.007,-2.474,-0.644
H8,0.179,-0.974,-1.137
C9,-2.343,6.389,-0.523
H10,-5.890,2.285,4.341
C11,3.521,-4.532,-1.497
H12,8.409,-1.764,0.640
C13,-2.502,-0.361,1.787
H14,-0.292,3.039,-1.456
O15,-1.679,-5.554,2.661
C16,1.226,-5.954,-0.748
H17,3.589,-4.000,-5.563
H18,-6.937,6.813,3.916
C19,6.720,-2.349,-3.183
H20,7.972,-1.428,-4.493
C21,-3.036,2.329,1.466
C22,-5.488,5.988,2.737
H23,-4.661,9.452,0.795
C24,-4.213,7.469,0.985
H25,-1.336,7.536,-1.881
H26,1.693,-7.709,0.219
O27,5.076,-3.795,0.421
C28,-0.564,-4.482,0.967

Bonds of each atom but hydrogen, with their lengths:
C1: C11 2.565, H17 2.033, C19 2.708
C2: C9 2.620, H14 2.042, C21 2.647
C3: H8 2.045, C13 2.533, C28 2.798
C4: H10 2.044, C21 2.644, C22 2.626
C7: H12 2.029, C19 2.558, O27 2.571
C9: C2 2.620, C24 2.634, H25 2.043
C11: C1 2.565, C16 2.802, O27 2.577
C13: C3 2.533, H6 2.052, C21 2.761
O15: C28 2.294
C16: H5 2.065, C11 2.802, H26 2.057, C28 2.883
C19: C1 2.708, C7 2.558, H20 2.033
C21: C2 2.647, C4 2.644, C13 2.761
C22: C4 2.626, H18 2.042, C24 2.625
C24: C9 2.634, C22 2.625, H23 2.042
O27: C7 2.571, C11 2.577
C28: C3 2.798, O15 2.294, C16 2.883

Double bonds: C3=C13, O15=C28
Aromatic bonds: C1:C11, C1:C19, C2:C9, C2:C21, C4:C21, C4:C22, C7:C19, C7:O27, C9:C24, C11:O27, C22:C24

C3=C13 E: C28 and C21 on opposite sides

SMILES: O=C(/C=C/c1ccccc1)Cc1ccco1

Atoms in the order of the SMILES: O15, C28, C3, C13, C21, C4, C22, C24, C9, C2, C16, C11, C1, C19, C7, O27

atom,x (bohr),y (bohr),z (bohr)
C1,-4.339,-0.521,0.784
H2,-1.427,-0.295,-4.806
H3,-4.380,1.518,1.032
H4,3.663,1.596,4.431
H5,-2.313,-4.816,-1.176
C6,-3.749,-3.830,-2.297
H7,-6.182,-1.295,1.265
C8,6.124,3.621,1.962
H9,5.985,3.938,-0.093
O10,7.149,5.101,3.350
C11,-1.665,0.156,-2.821
C12,1.700,0.822,0.081
H13,-3.379,-4.182,-4.289
O14,0.857,2.802,0.827
C15,4.998,1.177,2.926
H16,6.504,-0.022,3.645
H17,-1.825,2.178,-2.512
O18,0.758,-0.662,-1.696
H19,-2.943,-1.313,2.100
O20,3.828,-0.240,0.954
H21,-5.593,-4.609,-1.828
N22,-3.774,-1.124,-1.834

Bonds of each atom but hydrogen, with their lengths:
C1: H3 2.054, H7 2.056, H19 2.076, N22 2.745
C6: H5 2.071, H13 2.056, H21 2.056, N22 2.745
C8: H9 2.084, O10 2.273, C15 2.858
O10: C8 2.273
C11: H2 2.049, H17 2.052, O18 2.794, N22 2.657
C12: O14 2.278, O18 2.499, O20 2.533
O14: C12 2.278
C15: H4 2.055, C8 2.858, H16 2.055, O20 2.695
O18: C11 2.794, C12 2.499
O20: C12 2.533, C15 2.695
N22: C1 2.745, C6 2.745, C11 2.657

Double bonds: C8=O10, C12=O14

SMILES: CN(C)COC(=O)OCC=O

Atoms in the order of the SMILES: C6, N22, C1, C11, O18, C12, O14, O20, C15, C8, O10

atom,x (bohr),y (bohr),z (bohr)
H1,4.349,1.345,-5.287
C2,-3.404,-0.479,2.630
H3,5.961,-0.435,-0.999
H4,6.025,2.684,0.156
Si5,0.449,-1.188,-2.062
O6,-2.454,1.479,1.927
H7,-5.628,-2.016,5.673
H8,-1.986,-4.123,3.573
H9,1.581,3.201,-5.367
O10,-0.027,-2.816,0.559
H11,4.326,0.327,1.802
H12,-2.022,-0.571,-3.221
C13,2.480,1.657,-1.634
H14,1.818,-2.938,-3.765
H15,4.367,4.416,-4.009
C16,-5.760,-0.565,4.221
H17,-3.746,-4.004,0.761
H18,1.366,3.066,-0.624
H19,-7.366,-1.033,3.015
C20,4.828,1.019,-0.070
C21,3.226,2.710,-4.224
H22,-6.083,1.272,5.076
C23,-2.298,-3.007,1.865

Bonds of each atom but hydrogen, with their lengths:
C2: O6 2.287, C16 2.844, C23 2.863
Si5: O10 3.122, H12 2.798, C13 3.522, H14 2.799
~~~

Task:
Which lines before this have "C21" in them? List them unchanged.

Answer:
C21,-3.036,2.329,1.466
C2: C9 2.620, H14 2.042, C21 2.647
C4: H10 2.044, C21 2.644, C22 2.626
C13: C3 2.533, H6 2.052, C21 2.761
C21: C2 2.647, C4 2.644, C13 2.761
Aromatic bonds: C1:C11, C1:C19, C2:C9, C2:C21, C4:C21, C4:C22, C7:C19, C7:O27, C9:C24, C11:O27, C22:C24
C3=C13 E: C28 and C21 on opposite sides
Atoms in the order of the SMILES: O15, C28, C3, C13, C21, C4, C22, C24, C9, C2, C16, C11, C1, C19, C7, O27
C21,3.226,2.710,-4.224

Thursday, November 25, 2010

Evoking tolerance to excuse intolerance at the international level

As it has every year since 1999, the Organization of the Islamic Conference, a group of 56 Islamic states, has proposed a ban on the defamation of religion at the United Nations.  Last year the vote was 81 to 55 in favor, while this year the vote was a less favorable 76 to 64.  The resolution has changed over years in search of a workable formulation:
The resolution was amended from versions passed in previous years in an attempt to secure support from Western nations. Instead of defamation of religion, it speaks of "vilification." It also condemned acts of violence and intimidation due to "Islamophobia, Judeophobia and Christianophobia."
Last year's resolution, as in previous years, focused on Islam and did not mention Judaism and Christianity.
The United States and the other non-Muslim states have generally opposed these resolutions as a limit on freedom of speech.  As the US envoy to the UN committee noted
"The resolution still seeks to curtail and penalize speech," he said. "The changes ... unfortunately do not get to the heart of our concerns -- the text's negative implications for both freedom of religion and freedom of expression."
Within some of the 56 Islamic states, themselves hardly exemplars of freedom and tolerance, any statement that the beliefs of Islam are not true is vilification and unacceptable.  The argument reduces to one of worldview.  On one side, religious law supersedes secular rights, while the other side reverses the order.  A Humanist would look to secular reasoning above revealed law.  So from a Humanist perspective these seemingly tolerant, accommodating and pacific resolutions are not advisable.

Sunday, November 21, 2010

Don't take religious proclamations too seriously

The Catholic Church has proscribed the use of any birth control devices since the beginning, and has reaffirmed this doctrine in modern times.  According the Papal encyclical "Castii Connubii" of 1930:
...any use whatsoever of matrimony exercised in such a way that the act is deliberately frustrated in its natural power to generate life is an offense against the law of God and of nature, and those who indulge in such are branded with the guilt of a grave sin.
The 1966 Papal Commission on Birth Control voted 30 to 5 to allows some use, but Pope Paul VI vetoed this result.  His reasoning including, among others, that such a ruling would allow forced sterilization by governments, and would encourage the abuse and exploitation of women.   But the overriding reasons were simply moral. 

Now Pope Benedict XVI has stated  in an interview that, in some cases, condom use may not be prohibited.  A Church spokesperson is downplaying the significance of the change:
Lombardi noted that the pope emphasized the church's main advice in the fight against AIDS -- sexual abstinence and fidelity among married couples. He cited Benedict's words that the church "of course does not regard it (condom use) as a real or moral solution."
As for the idea that this use is not a "real" solution, this is an example of changing the facts to fit the conclusions.  Of course condom use is a real solution to lower the spread of AIDS and to reap the benefits, economic and otherwise, of limited family sizes.  The bottom line is to live your life as you see fit by rational principles.  Following rules that make little sense simple because someone says he had a vision can lead to regret.  As society changes, those visions tend to update as well.

Tuesday, November 16, 2010

Doubt in the pulpit

From a non-Faith-based perspective of life, doubt about religion is inevitable.  Holy Books describe frequent and undeniable interventions from Higher Powers over often small matters.  Yet supernatural events that are reliable and repeatable do not occur.  There are no booming voices speaking to us from the sky.  These pages have earlier described the doubt this caused in Mother Theresa, who found some comfort in the idea that the apparent absence is a test.   Others who have devoted their lives are also feeling doubt, although like Mother Theresa, they have strong motivations for not publicly sharing these uncertainties.

Now a project led by philosopher Daniel Dennet is seeking out and interviewing professional clergy that have lost faith.  As explained in the video below, the motivation is to learn more about faith by studying when it breaks down.  And someone who has devoted his life to his faith, and then loses that faith is a clear case of that breakdown.  Why does it happen?  In the example given in this article, the path to faithlessness went through a close study of the Bible:
Jack said that 10 years ago, he started to feel his faith slipping away. He grew bothered by inconsistencies regarding the last days of Jesus' life, what he described as the improbability of stories like "Noah's Ark" and by attitudes expressed in the Bible regarding women and their place in the world.
After learning the history of the Bible, how it was assembled, its origins in various mythological stories floating around in the ancient world, and the different versions, one does not have to be a hardened cynic to conclude it is the work of Man, not of the Divine.  As Dennett explains in the talk, the people he found in the project tended to be bookish and were largely swayed by these types of written arguments.  But the study is still small, as of the talk (from last year) there were only six subjects.  Perhaps more practical, Mother Theresa-style doubters will also appear.  But the results are already interesting to those interested in religion as a psychological and social phenomenon.  This video is recommended for the description of the lives of doubting clergy, including how they maintain their positions while also keeping some measure of self-respect:

Monday, November 8, 2010

Cartoon disproves Darwin?

"Megamind" is an animated movie about superheroes and supervillains that apparently has more meaning than most of us realize.  Part of the story involves a character brought up in a prison and destined to be a villain, yet he overcomes this conditioning.  A Christian movie reviewer finds this to be of particular interest:

And truthfully, this is a moral worth praising, for it reflects the biblical premise that each man and woman is an autonomous moral agent, responsible to God for his or her actions (Romans 14:12; Revelation 2:23b), regardless of upbringing, economic station or even genetics.
It counters secular socialism's sociological garbage that makes victims of us all and would squash the American dream, which contends anyone in a free society through hard work and diligence can improve his station.
Apparently, in the mind of this reviewer, those who believe in a mechanically-functioning world without supernatural influences are against the idea of free will.  Only the true believers who think that Higher Powers have created us (and everything about us), are watching and are influencing, are the ones who believe in freedom.  Needless to say, a Humanist would disagree.  The reviewer is assuming a link between secularism and Marxism, which is apparently the source of confusion.

Sunday, November 7, 2010

Positions from revelation against positions from rationality

This past week the Pope had a few unkind words concerning the non-religious, specifically in Spain:
“The renaissance of modern Catholicism comes mostly thanks to Spain. But it is also true that laicism, a strong and aggressive secularism was born in Spain, as we saw in the 1930s,” the Pope said on board his plane just before arriving in the northwestern coastal city of Santiago de Compostela.
Catholicism is still the official religion of Spain, yet there have been considerable steps away from a religious basis for government policy.  To have a convincing counter-argument, the Pope must draw upon more reasons to oppose gay marriage, available abortion, birth control, etc., than revelations and Natural Law.  But those are the domains within which religions operate, so the Pope is stuck calling for people to do what he tells him because that's how things should be.  A Humanist, however, sees the churches as places that can give inspiration to some, and help to others, but should not be given the power to impose their self-created morality on others.

Thursday, November 4, 2010

Kerfuffle involving our Holy Men

In 2006, the Ethiopian army took the Islamic Courts Union out of power in Somalia.  That was a group trying to exert strict Sharia law in Somalia (and into neighboring countries).  An remnant called Al Shabaab (The Youth) survived and now has control of parts of Somalia, imposing a Taliban-like society.   They have declared war on the UN, relief workers, other African governments and anybody not sufficiently Islamic to their standard, and are not above using Al-Qaeda-like tactics.  The US State Department designates Al Shabaab as a terrorist organization and therefore illegal to support.  A seemingly distant situation from America's Finest City, but there is a connection.
This week, the redundantly named Mohamed Mohamed Mohamud appeared in court to face charges of collecting and sending $9,000 to Al Shabaab.  Imam of a local Masjid (near El Cajon Blvd a little east of the 15), Mohamud is a leading figure in the local Somali community.  Two other local Somali immigrants were also charged.  They pleaded not guilty, and what happens with the case remains to be seen.  But Al Shabaab does offer an interesting example of the conflagration that religious fervor can inspire.

Monday, November 1, 2010

Our local church releases records

The erosion of the separation between church and state goes both ways.  A San Diego judge has ruled that the 10,000 documents from the Catholic Diocese of San Diego's case can now be available to the public.  In September of 2007, the Diocese agreed to pay $198.1 million to abuse victims, but sought to have the records kept from the public.  After three years, the church lawyers could not delay the release any longer, and they are all out for perusal.   As expected, most of the documents are routine,
But the pages that do involve allegations show a pattern that has become common to clerical sexual abuse cases in other dioceses: Victims and their families were often ignored or called liars; diocese officials transferred priests when allegations were made but never contacted the police; and the San Diego Diocese found parishes for priests being transferred from elsewhere in the country to avoid allegations.
Meanwhile, the Diocese of Los Angeles, which reached a $660 million settlement, also in 2007, is still holding up the release of their documents.  The Humanist position is not to necessarily denigrate one religion over another, but to point out that while religions can help some people, they should not receive special legal dispensations due to their supposedly holy missions.